[District of Columbia, October 6, 2015] – The DC Bar Foundation has awarded more than $243,000 to five DC-based legal aid organizations for four projects providing foreclosure prevention and community redevelopment legal assistance.
The funding will:
1. Support legal aid attorneys who represent low-income and elderly DC residents in foreclosure cases; 2. Provide counsel to preserve affordable housing for Asian American tenants of Museum Square; 3. Hire an attorney to preserve the historic Deanwood neighborhood; and 4. Ensure that affordable housing properties in DC transition to market rate in a way that avoids displacement of low-income DC tenants.
DCBF received these funds as a result of a 2014 settlement on mortgage-related litigation between the U.S. Department of Justice and Bank of America Corporation. The settlement provided that every Interest on Lawyers’ Trust Accounts (IOLTA) program receive funds for legal aid organizations in its jurisdiction for foreclosure prevention legal assistance and community redevelopment legal assistance. IOLTA exists in every state, as well as the District of Columbia and the Virgin Islands.
The District of Columbia Court of Appeals created the DC IOLTA Program in 1985, and the program became mandatory in 2010. As a result, every attorney barred in the District must place eligible client funds in a DC IOLTA account unless they fit within an exemption. Funds are eligible if they are nominal in amount or will be held for a short period of time, and only approved financial institutions can offer DC IOLTA accounts. The interest generated on these accounts is pooled to provide civil legal aid to the poor.
The complete list of grantees and projects is attached and available on the DC Bar Foundation website at www.dcbarfoundation.org.
The DC Bar Foundation, a 501(c)(3) organization established in 1977, is the largest funder of civil legal services in the District. The Bar Foundation’s mission is to fund, support, and improve legal representation of the poor, vulnerable, and otherwise disadvantaged in the District of Columbia, and it is committed to the vision that residents of the District have equal access to justice, regardless of income. The Foundation provides grants and training and technical assistance to local non-profit legal services organizations and awards loans to D.C. poverty lawyers to help with their educational debt.
What follows is numbers from a calculation that someone left in the piece.
/*
Crystal structures (computed, machine-learned potential, ±0.07 eV/atom)

K4H5PSe3O16
Space group P-1 (No. 2), 58 atoms in the conventional cell
Cell: a = 7.600 Å, b = 7.718 Å, c = 14.673 Å, α = 87.75 °, β = 86.24 °, γ = 71.75 °
K ×2 at 0.7431 0.2195 0.0180; neighbours 9 O at 2.65–3.54 Å
K ×2 at 0.8033 0.6650 0.1685; neighbours 8 O at 2.71–2.97 Å
K ×2 at 0.1822 0.3371 0.3326; neighbours 8 O at 2.68–3.06 Å
K ×2 at 0.2545 0.7816 0.4890; neighbours 8 O at 2.63–3.34 Å
P ×2 at 0.2778 0.8045 0.2313; neighbours 4 O at 1.49–1.56 Å
H ×2 at 0.4279 0.0304 0.1280; neighbours 1 O at 1.01 Å
H ×2 at 0.9933 0.9115 0.1816; neighbours 1 O at 1.01 Å
H ×2 at 0.4627 0.5284 0.2534; neighbours 1 O at 1.01 Å
H ×2 at 0.0710 0.0270 0.3132; neighbours 1 O at 1.01 Å
H ×2 at 0.5686 0.9663 0.3729; neighbours 1 O at 1.01 Å
Se ×2 at 0.2147 0.2768 0.0655; neighbours 4 O at 1.61–1.72 Å
Se ×2 at 0.7227 0.1964 0.2653; neighbours 4 O at 1.63 Å
Se ×2 at 0.7854 0.7231 0.4347; neighbours 4 O at 1.61–1.72 Å
O ×2 at 0.1323 0.1505 0.0059; neighbours 1 Se at 1.62 Å, 3 K at 2.74–2.97 Å
O ×2 at 0.2610 0.4371 0.0043; neighbours 1 Se at 1.61 Å, 3 K at 2.65–3.54 Å
O ×2 at 0.4323 0.1465 0.0957; neighbours 1 H at 1.01 Å, 1 Se at 1.72 Å, 1 K at 2.76 Å
O ×2 at 0.0916 0.3430 0.1591; neighbours 1 Se at 1.62 Å, 2 K at 2.68–2.75 Å
O ×2 at 0.1140 0.8094 0.1717; neighbours 1 H at 1.01 Å, 1 P at 1.56 Å, 2 K at 2.91 Å
O ×2 at 0.4323 0.8402 0.1745; neighbours 1 P at 1.49 Å, 2 K at 2.72–3.31 Å
O ×2 at 0.7943 0.0382 0.1882; neighbours 1 Se at 1.64 Å, 2 K at 2.80–2.88 Å
O ×2 at 0.6489 0.3949 0.2134; neighbours 1 Se at 1.63 Å, 2 K at 2.74–3.16 Å
O ×2 at 0.3413 0.6130 0.2790; neighbours 1 H at 1.01 Å, 1 P at 1.56 Å, 2 K at 2.82–3.34 Å
O ×2 at 0.2018 0.9386 0.3113; neighbours 1 H at 1.01 Å, 1 P at 1.55 Å, 2 K at 2.83–3.06 Å
O ×2 at 0.5537 0.1651 0.3322; neighbours 1 Se at 1.64 Å, 2 K at 2.72–3.18 Å
O ×2 at 0.8942 0.1865 0.3298; neighbours 1 Se at 1.64 Å, 2 K at 2.78–2.81 Å
O ×2 at 0.9110 0.6624 0.3414; neighbours 1 Se at 1.61 Å, 2 K at 2.71 Å
O ×2 at 0.5663 0.8483 0.4038; neighbours 1 H at 1.01 Å, 1 Se at 1.72 Å, 1 K at 2.79 Å
O ×2 at 0.1384 0.1486 0.5038; neighbours 1 Se at 1.62 Å, 3 K at 2.70–2.91 Å
O ×2 at 0.2559 0.4411 0.5053; neighbours 1 Se at 1.61 Å, 2 K at 2.63–2.83 Å
Volume 407.7 Å³ per formula unit, formation energy -1.507 eV/atom

KTbH4P2O9
Space group P2_1/c (No. 14), 68 atoms in the conventional cell
Cell: a = 7.678 Å, b = 10.483 Å, c = 10.141 Å, β = 93.05 °
K ×4 at 0.2472 0.2843 0.3549; neighbours 10 O at 2.67–3.36 Å
Tb ×4 at 0.7509 0.3786 0.3325; neighbours 7 O at 2.26–2.45 Å
P ×4 at 0.8969 0.1047 0.1668; neighbours 4 O at 1.51–1.62 Å
P ×4 at 0.5332 0.1514 0.1257; neighbours 4 O at 1.51–1.62 Å
H ×4 at 0.0388 0.1903 0.5413; neighbours 1 O at 0.97 Å
H ×4 at 0.0799 0.0754 0.6301; neighbours 1 O at 0.97 Å
H ×4 at 0.7827 0.5025 0.0465; neighbours 1 O at 0.98 Å
H ×4 at 0.6521 0.3864 0.0425; neighbours 1 O at 0.97 Å
O ×4 at 0.9293 0.1456 0.0268; neighbours 1 P at 1.52 Å, 1 Tb at 2.35 Å, 1 K at 3.16 Å
O ×4 at 0.9961 0.9874 0.2136; neighbours 1 P at 1.51 Å, 1 Tb at 2.32 Å, 1 K at 2.89 Å
O ×4 at 0.9174 0.2134 0.2644; neighbours 1 P at 1.51 Å, 1 Tb at 2.28 Å, 1 K at 2.75 Å
O ×4 at 0.6954 0.0573 0.1661; neighbours 2 P at 1.62 Å, 1 K at 2.91 Å
O ×4 at 0.5647 0.1991 0.9879; neighbours 1 P at 1.52 Å, 1 Tb at 2.33 Å, 1 K at 2.73 Å
O ×4 at 0.3716 0.0704 0.1311; neighbours 1 P at 1.51 Å, 1 Tb at 2.26 Å, 2 K at 3.29–3.36 Å
O ×4 at 0.5389 0.2582 0.2254; neighbours 1 P at 1.51 Å, 1 Tb at 2.29 Å, 1 K at 2.67 Å
*/
Legal aid organizations based in the District were able to apply for funding for foreclosure prevention and/or community redevelopment legal assistance projects. More than $243,000 was awarded to the four projects below: FORECLOSURE PREVENTION LEGAL ASSISTANCE PROJECTS
-- numbers from a calculation --
____________
# Relaxed crystal structures (computed, from a machine-learned potential, ±0.07 eV per atom)

### Np2C3
Space group I-43d (No. 220), 40 atoms in the conventional cell
Cell: a = 8.067 Å
Np ×16 at 0.4519 0.5481 0.0481; neighbours 9 C at 2.44–2.77 Å, 11 Np at 3.35–3.66 Å
C ×24 at 0.2500 0.7875 0.0000; neighbours 1 C at 1.41 Å, 6 Np at 2.44–2.77 Å
Volume 65.6 Å³ per formula unit, formation energy -1.19 eV per formula unit
Same arrangement of atoms: Sm2C3, Nd2C3, Tb2C3, Pu2C3

### K3PSe16
Space group Fd-3 (No. 203), 160 atoms in the conventional cell, origin choice 2
Cell: a = 16.301 Å
K ×8 at 0.6250 0.6250 0.1250; neighbours 12 Se at 3.69 Å
K ×16 at 0.7500 0.7500 0.5000; neighbours 12 Se at 3.48–3.67 Å
P ×8 at 0.8750 0.8750 0.3750; neighbours 4 Se at 2.20 Å
Se ×96 at 0.6130 0.8217 0.2358; neighbours 2 Se at 2.37 Å, 2 K at 3.67 Å
Se ×32 at 0.9529 0.9529 0.2971; neighbours 1 P at 2.20 Å, 3 K at 3.48 Å
Volume 541.5 Å³ per formula unit, formation energy -8.25 eV per formula unit
Same arrangement of atoms: Rb3AsSe16

### Ta2MoIr
Space group Fm-3m (No. 225), 16 atoms in the conventional cell
Cell: a = 6.365 Å
Ta ×8 at 0.2500 0.7500 0.2500; neighbours 4 Ir at 2.76 Å, 4 Mo at 2.76 Å, 6 Ta at 3.18 Å
Mo ×4 at 0.0000 0.5000 0.0000; neighbours 8 Ta at 2.76 Å, 6 Ir at 3.18 Å
Ir ×4 at 0.0000 0.5000 0.5000; neighbours 8 Ta at 2.76 Å, 6 Mo at 3.18 Å
Volume 64.5 Å³ per formula unit, formation energy -1.67 eV per formula unit
Same arrangement of atoms: YAgAu2, VCo2Zn, YbYRh2, Mg2RhCd

### FeZr3F6
Space group P1 (No. 1), 10 atoms in the conventional cell
Cell: a = 5.131 Å, b = 5.134 Å, c = 5.847 Å, α = 78.28 °, β = 84.26 °, γ = 70.75 °
Zr ×1 at 0.0547 0.6208 0.5418; neighbours 5 F at 2.24–2.39 Å
Zr ×1 at 0.7211 0.3123 0.4704; neighbours 5 F at 2.23–2.43 Å
Zr ×1 at 0.3783 0.9776 0.5055; neighbours 4 F at 2.17–2.21 Å
Fe ×1 at 0.8596 0.9658 0.9523; neighbours 5 F at 1.99–2.24 Å
F ×1 at 0.2371 0.7650 0.8368; neighbours 1 Fe at 1.99 Å, 2 Zr at 2.20–2.39 Å
F ×1 at 0.5606 0.1431 0.1812; neighbours 1 Fe at 2.03 Å, 2 Zr at 2.17–2.37 Å
F ×1 at 0.0720 0.9926 0.2592; neighbours 3 Zr at 2.21–2.43 Å, 1 Fe at 2.24 Å
F ×1 at 0.8332 0.3796 0.8071; neighbours 1 Fe at 2.09 Å, 2 Zr at 2.23 Å
F ×1 at 0.8996 0.5904 0.2045; neighbours 1 Fe at 2.14 Å, 2 Zr at 2.23–2.25 Å
F ×1 at 0.3839 0.2527 0.7413; neighbours 3 Zr at 2.17–2.28 Å
Volume 142.3 Å³ per formula unit, formation energy -22.84 eV per formula unit

### RhRu3H3C12O12
Space group P-1 (No. 2), 62 atoms in the conventional cell
Cell: a = 8.176 Å, b = 9.051 Å, c = 13.468 Å, α = 82.58 °, β = 80.40 °, γ = 68.69 °
H ×2 at 0.6114 0.8612 0.3832; neighbours 2 Ru at 1.77 Å
H ×2 at 0.7989 0.5762 0.3658; neighbours 2 Ru at 1.77 Å
H ×2 at 0.4941 0.6829 0.3107; neighbours 2 Ru at 1.76 Å
Ru ×2 at 0.4841 0.8814 0.2842; neighbours 2 H at 1.76–1.78 Å, 3 C at 1.91 Å, 1 Rh at 2.75 Å, 2 Ru at 2.91 Å
Ru ×2 at 0.8382 0.7581 0.3433; neighbours 2 H at 1.77 Å, 3 C at 1.90–1.93 Å, 1 Rh at 2.75 Å, 2 Ru at 2.90 Å
Ru ×2 at 0.7031 0.5488 0.2641; neighbours 2 H at 1.77 Å, 3 C at 1.91 Å, 1 Rh at 2.74 Å, 2 Ru at 2.90–2.91 Å
Rh ×2 at 0.7813 0.7903 0.1446; neighbours 3 C at 1.92–1.94 Å, 3 Ru at 2.74 Å
C ×2 at 0.8092 0.9957 0.1109; neighbours 1 O at 1.14 Å, 1 Rh at 1.94 Å
C ×2 at 0.6531 0.7950 0.0362; neighbours 1 O at 1.14 Å, 1 Rh at 1.92 Å
C ×2 at 0.0105 0.6547 0.0858; neighbours 1 O at 1.14 Å, 1 Rh at 1.93 Å
C ×2 at 0.4709 0.0982 0.2609; neighbours 1 O at 1.14 Å, 1 Ru at 1.91 Å
C ×2 at 0.3332 0.9024 0.1857; neighbours 1 O at 1.14 Å, 1 Ru at 1.91 Å
____________
The article goes on here.
Joint Court-Based Foreclosure Prevention Project Legal Aid Society of the District of Columbia and Legal Counsel for the Elderly $100,000
Save Museum Square Project Asian Pacific American Legal Resource Center $24,500
Deanwood Neighborhood Preservation Project Neighborhood Legal Services Program $84,000
Affordable Housing Preservation Project Washington Lawyers’ Committee for Civil and Urban Affairs $35,000